Cthulhu Gonfalon

Chapter 356

He reinvented the Death King of the blood bath, and even interrupted the weapon that the other party was famous for. Xiong Xiong completed a successful revenge and won a brilliant victory by the way.

Not only that, but because of this battle, he learned a new field of ability, the dead.

In this world, it is necessary to say who is the most profound and mastered in the field of the dead, and certainly not the king of the dead. Even for this, even the contemporary **** of death has publicly acknowledged that he also called on the king of the dead spirit to return to the evil spirits, not to subvert the natural laws of life and death, and said that as long as the king of death is willing to give up the mistakes of the past. Practice, return to the right path, and he is willing to let him sit on the second seat of the death god.

This condition is really good at home, but the Necromancer does not sit in the second position. He wants to be the leader, so this thing will not be done. When Weiye talked to Yan Xiong about this, he once sighed that the King of the Dead is really stupid. To be replaced by himself, he must immediately jump out and hug the thigh of the **** of death...

This time, Xiong Xiong played against the King of the Dead, was burned several times by the black fire, and was hit hard by his wand. He "had a personal experience" to understand his power in the field of the dead spirit, and benefited a lot from it, so he could be after the war. The black fire of the sputum was sucked up and cleaned, and the loss suffered by him was easily restored.

It’s just that his appearance at the moment is a bit horrible, the whole body is dark, and the whole body is even more exudes a strong dead air, which is like being an undead.

He himself realized that the current state was a bit unsatisfactory, smiled, and the body shook a few times. The power of the dead body in the body quickly changed and returned to normal. From the outside, it is a gloomy black jellyfish that fades quickly and turns into a smiling green jellyfish, which looks like a human and animal.

Of course, if anyone thinks that other people are harmless, there is definitely a problem with their brains!

He changed back to the usual appearance, turned around and looked around, regretfully sighed.

When he was dragged by the Necromancer, the believers of the Harvest Goddess were mostly eroded by the power of the Chaos Dragon. Most of them die directly and die, and a small number of undead are singing the songs of the Chaos Dragon, while the body is constantly distorted and transforms toward the devil.

At this point, even Xiong Xiong can't cure it.

Fortunately, there are still some strong or determined believers who still can endure the erosion of the power of Chaos, neither dead nor metamorphosis. They are small in number and are rapidly decreasing, so they are not afraid to delay, rushing to speed up and flying in the direction of these believers.

While flying, be alert.

Although he ran the king of the dead, but Xiong Xiong did not sit back and relax. Instead, he is worried about whether there will be other evil spirits to stop himself. According to his impression, the Death King of Blood Bath should have two companions who are also enemies and friends. One is "Blood Overlord" and the other is "Betrayed Prince." These three evil spirits often act together, but they often attack each other, fully embodying the strange disposition of the evil spirits to the chaos.

Therefore, while he was galloping, he was always alert to the two evil spirits.

The withering hegemon is the double-headed python that is swept in a large number of gods, such as chopping vegetables and cutting vegetables. He seems to have completely failed to notice the defeat of the Necromancer, still roaring and killing, and there is no meaning to stop.

The betrayal of the prince looks like a handsome elf. He is wearing black armor and holding a gray-green heavy sword to walk on the battlefield. He did not deliberately attack the gods, but as long as there was God who dared to approach the scope of his sword, he would not hesitate to send these guys with short eyes back to the resurrection. As for those who attacked him, he sometimes throws a spell at his own hand, and blows those gods into pieces, sometimes raising his hand, and the gods he refers to are often immediately blindfolded, waving weapons toward the side. The companion's clerk--this strange ability is the origin of his "betrayal of the prince".

The king of the blood bath, the widowed king, the betrayal of the prince, these three evil spirits are living in the vicinity of the abyss, and often act together, so they are called the abyss three giants. Although they are not actually abyss monarchs, they are often regarded as powerful abyss monarchs. Many people even think that they will fall completely and become abyss monarchs, and their small world will fall into the abyss. portion.

Yuxiong has already handed over to the King of the Dead, and he has a personal understanding of the power of the Big Three. If it is not a last resort, he definitely does not want to fight with the other two giants, brushing an epic achievement of "continuously defeating the Big Three in the Abyss". To brush such an achievement in the game on earth, you can also boast to the friends of the guild, what is the use of this achievement in this world? Is it used to brag when they drink with Vier?

In order to brag and go to the Big Three in the Abyss, this leather cost is slightly higher, Xiongge said that this business is too uneconomical, although very heart-warming, please let me refuse.

Fortunately, the withering hegemony did not even look at the direction of the male, even if he betrayed the prince, he smiled and looked at him for a while, but then turned his head and continued to walk around there. I don't know what I am thinking about.

It was not until Xiong Xiong completed the entire rescue work that they did not shoot.

The number of people to save this time is much less than just now, and the speed is naturally much faster. After using it for no more than twenty minutes, he searched all the believers who could still be rescued. Therefore, in addition to the gods who are resurrected after the death of the goddess of the goddess of harvest, there are only those believers who are turning into demons.

"Is this all done?" The last harvester who can still be rescued is also included in the body and stored in a small space that is temporarily opened. Although the hero is still looking at the sound, it seems to be deserted. The goddess of the goddess of harvest, gently sighed.

This is a sacred country that has been in business for tens of thousands of years. It once flourished like a big city on earth, but now there are only empty buildings to accompany those who are turning into demons. Once prosperous and lively, it has become a passing sight.

(How vulnerable is the mortal in this world!)

Yan Xiong’s mood suddenly fell a bit. Looking at these empty streets, he couldn’t help but think of the battlefield after the fierce battle on the day when the sun was extinguished.

(When people are alive, they try to believe in the gods. All they ask for is to have a home after death. But in fact, even the gods themselves may not be able to live all the time. Once the gods they believe in are down, they will follow the funeral. .)

He also remembered the "God City" of the original **** of the sun.

The city of clouds is much larger than the area here, and it is also prosperous and powerful. But the city of prosperity and powerful cloud was finally completely destroyed, even worse than here, not even a survivor.

... No, there is a survivor who is currently receiving treatment in his own kingdom of God. He does not know when he can recover and return to the **** of treatment.

(Building the Kingdom of God as strong as possible is perhaps the most correct decision of my life...)

Thinking of this, Xiongxiong couldn't help but smile.

He believes that his own kingdom of God will never be so easily attacked by people to kill the Quartet. Those who live in the kingdom of God will be able to enjoy a peaceful life safely and securely.

(...may not be so calm, let’s say you can play real CS or something else, I am not a person who likes peace!)

Imagine that when the believers were tossed by their own birds, they silently complained that they could not rest in peace. He couldn’t help but laugh.

(In order to let that day come soon, I have to work harder!)

And... Yuxiong thinks that perhaps it is not necessary to take the path of the kingdom of God. What I say is also from the highly developed earth. Although the scientific level is worrying, I have not seen the pork and I have seen the pig walking, and it is also the **** of the most advanced productivity. It is said that even if the world cannot move to communism, Let the people live better, it should be no problem.

Thinking of this, he remembered the **** blast furnace.

(What is the difference? Is it necessary to force me to use expensive materials that are expensive? In that case, there is no way to promote the blast furnace!)

With the ability of Yuxiong, it is possible to make a number of magical refining furnaces full of gifts from the world, but the use of the magical refining furnace itself also needs to consume magic, so it is impossible to popularize.

He has developed a magical furnace that absorbs the free magic of nature and can start it once every time. However, the time interval is a bit long. Even if it is sent to the height of the general mountaintop, it will take about a year to start. Once, it is not enough.

Although it is not a engineering student, but Xiong Xiong has lived on the earth for so many years, how can he not know the key role of steel production in promoting social progress!

The first is to be high-yield, and the second is to be cheap. Only by researching a furnace that meets these two requirements can we promote the productivity of the world and let the people enjoy the benefits.

This backward world is also worthy of the simple people who can bear it!

Just as he was thinking about it, he suddenly heard the fierce roar from the edge of the Kingdom of God.

[a table of results, not part of this page]
# Reaction thermochemistry (computed, gas phase, 298.15 K, ±0.7 kcal/mol)

reaction: type; ΔH (kcal/mol); Gibbs energy of reaction (kcal/mol); log10 K
- C=CC1=CCCC1C(=O)OC + Cl -> COC(=O)C1CCC=C1CCCl: addition of hydrogen chloride to the C=C bond; -11.5; -1.0; 0.7
Back to the page.

Looking around, Jorge Dedeman did not know when it became a super giant in the sky. Even the logging axe was no longer needed. He was waving his fist and dying with the chaos dragon that also became a monster. Pick it up.

The article is interrupted here by simulation data:
# Calculated reaction thermochemistry (isolated molecules, 298.15 K, ±3 kJ/mol)

reaction	ΔH (kJ/mol)	Gibbs energy of reaction (kJ/mol)
NC(=O)C1CCC(C(=O)O)CC1 + methanol, CO → COC(=O)C1CCC(C(N)=O)CC1 + water, O	-21	-16
NC(=O)C1CCC(C(=O)O)CC1 + methane, C → CC1CCC(C(=O)O)CC1 + formamide, NC=O	32	25
FC=CC1CC1 + water, O → OC(F)CC1CC1	-79	-30
FC=CC1CC1 + water, O → OC(CF)C1CC1	-44	4

-----

## Calculated enthalpies of isomers of C12H12N2O4 (isolated molecules, 298.15 K, from a machine-learned potential, ±0.012 eV)

isomer: ΔH relative to the lowest isomer listed (eV)
CC(=O)C[C@H]1C(=O)N[C@H]1c1ccc([N+](=O)[O-])cc1: 0.000
CC(=O)C[C@H]1C(=O)N[C@@H]1c1ccc([N+](=O)[O-])cc1: 0.030

-----

Geometry (calculated, isolated molecules, Å, at the energy minimum)

**CS(=O)(=O)CNc1cccc(Cc2cnc(NO)cn2)c1, C13H16N4O3S**

Rotational constants (GHz): 0.367, 0.293, 0.188

37
CS(=O)(=O)CNc1cccc(Cc2cnc(NO)cn2)c1
H 3.246 2.062 -0.502
C 1.776 -1.329 1.493
C -3.051 -1.395 0.030
C -3.014 -1.749 1.378
C -0.779 0.263 -2.235
H -1.540 -1.638 -2.797
O 2.865 1.026 1.090
C -1.069 1.592 -1.945
O 1.998 0.495 3.360
H 2.683 -1.717 1.955
N 0.490 -0.112 -2.463
N -0.122 2.516 -1.770
S 1.856 0.428 1.933
H 0.409 2.198 1.775
H 1.831 3.794 -1.078
H -2.797 -0.454 -2.417
C -1.814 -0.824 -2.125
H 0.557 -2.060 2.973
O 3.373 2.533 -1.344
C -1.807 -1.968 2.028
H -1.789 -2.193 3.086
C -0.658 -1.596 -0.048
H 0.119 1.036 0.447
H -3.994 -1.173 -0.450
N 2.123 3.055 -1.703
H 2.463 0.510 -2.523
H -0.487 0.684 2.095
H -2.093 1.918 -1.813
C -0.609 -1.870 1.314
H 0.248 -1.538 -0.632
H 1.882 -1.395 0.415
C 1.136 2.112 -1.924
C -1.863 -1.313 -0.689
H -3.935 -1.819 1.939
N 0.624 -2.027 1.968
C 0.302 1.147 1.511
C 1.441 0.803 -2.330

**C=CS(=O)(=O)CCC#N, C5H7NO2S**

Rotational constants (GHz): 3.197, 0.729, 0.687

16
C=CS(=O)(=O)CCC#N
O -1.991 -0.636 0.424
H 0.668 -3.091 -2.370
H -0.431 2.387 0.286
H 0.117 -1.379 -2.846
N 1.603 2.910 2.636
H -1.088 1.561 1.696
C -0.115 -1.900 -0.831
C 0.804 2.406 1.970
C -0.179 1.736 1.122
O -0.998 0.424 -1.598
C 0.249 -2.137 -2.087
H 0.607 -0.269 1.428
H 1.266 0.557 -0.007
S -0.857 -0.367 -0.410
C 0.380 0.410 0.608
H -0.035 -2.611 -0.021

**C=CNC(=O)c1onc(N(O)C#N)c1C#N, C8H5N5O3**

Rotational constants (GHz): 1.127, 0.290, 0.233

21
C=CNC(=O)c1onc(N(O)C#N)c1C#N
C -2.607 -3.659 1.546
H -3.190 -2.445 -0.100
N 1.881 0.674 0.885
N 2.540 2.406 -0.581
O -2.036 -0.546 -1.131
H -0.659 -1.902 1.370
C 3.662 2.599 0.155
H 1.957 3.718 -1.815
N -1.379 -1.790 0.675
H -3.475 -4.296 1.499
C -0.028 0.032 -0.081
N -0.411 2.199 -2.977
O 1.876 3.625 -0.857
C -0.087 1.664 -2.003
N 4.659 2.764 0.720
C -1.253 -0.795 -0.238
H -1.872 -3.856 2.313
C 1.643 1.424 -0.156
O 0.819 -0.227 0.924
C 0.433 1.074 -0.824
C -2.472 -2.663 0.674

**NC(=O)[C@]12CCCCC[C@]1(C(F)(F)F)[C@H]2C(=O)Nc1ccccc1, C17H19F3N2O2**

Rotational constants (GHz): 0.510, 0.149, 0.135

43
NC(=O)[C@]12CCCCC[C@]1(C(F)(F)F)[C@H]2C(=O)Nc1ccccc1
C 0.302 -2.977 2.594
C 0.933 4.050 -3.783
C -0.715 -1.945 3.139
F 1.329 0.921 0.759
H 1.095 1.931 -3.429
C -0.839 4.081 -1.660
H 1.627 4.031 -4.612
O 0.862 0.156 -2.104
C 0.353 5.250 -3.393
H -1.303 1.867 -0.613
H -0.201 -1.315 3.862
H -2.295 -1.615 1.678
H -1.706 -0.782 -0.794
H -0.216 -3.730 2.003
C -1.492 -1.052 2.140
C -0.863 -2.900 -0.101
H -0.789 -4.785 -0.804
H 2.074 -1.757 2.479
C 1.592 -2.515 1.863
C 1.473 -1.969 0.403
C -0.544 -0.581 1.058
C -0.538 5.259 -2.325
H -0.998 6.183 -2.006
H 0.770 -4.058 -0.654
C -0.046 0.488 -1.369
H 1.884 -2.668 -0.324
N -0.624 1.723 -1.342

(Hey? Big Brother, is this dry? Is it violent? But how can you run away with only two arms, and the dragon with three heads is hard to see, you will know that you will suffer!)

Yuxiong wondered a bit, then suddenly remembered a big event.

It seems that maybe... just now, the big brother sent a message to himself, want to run quickly?

He was a spirited person, and he quickly leaped without saying anything. The whole body was spinning at a high speed, like a huge green drill bit. Instead of asking for three seventy-seven, he rushed directly toward the edge of the nearest Kingdom of God.

____________
Computed enthalpies of isomers (gas phase, 298.15 K):

C9H10ClNOSi (±0.01 eV)

{"isomer": "O=C(C[SiH3])/N=C/c1ccc(Cl)cc1", "enthalpy_above_the_lowest_of_these_ev": 0.000}
{"isomer": "O=C(C[SiH3])/N=C\\c1ccc(Cl)cc1", "enthalpy_above_the_lowest_of_these_ev": 0.161}

C10H17N5O5S2 (±0.04 eV)

{"isomer": "CS(=O)(=O)/C(=N/O)[C@H]1CCN[C@@H](S(=O)(=O)Nc2cnc[nH]2)C1", "enthalpy_above_the_lowest_of_these_ev": 0.000}
{"isomer": "CCO[C@H]1[C@H](S(C)(=O)=O)SCC[C@]1(N)/N=C/Oc1nnon1", "enthalpy_above_the_lowest_of_these_ev": 1.570}
{"isomer": "CC[C@H]1C[C@@H](S(N)(=O)=O)[C@H]([N+](=O)[O-])CN1CSc1cnno1", "enthalpy_above_the_lowest_of_these_ev": 2.352}

C16H20N4S (±0.04 eV)

{"isomer": "c1cnc2ncnc(C[C@H]3CNC[C@@H]4CCCS[C@@H]43)c2c1", "enthalpy_above_the_lowest_of_these_ev": 0.000}
{"isomer": "c1cc2cc(CN3CSC[C@H]4CCNC[C@H]43)ncc2cn1", "enthalpy_above_the_lowest_of_these_ev": 0.639}
{"isomer": "c1cc2c(cn1)[C@H]1NCC[C@@H](Sc3cc[nH]n3)[C@@H]1CCC2", "enthalpy_above_the_lowest_of_these_ev": 0.791}
{"isomer": "CC(C)/C(=N\\c1ccc2cnncc2c1)N1CCC[C@H]1S", "enthalpy_above_the_lowest_of_these_ev": 1.199}

C17H21N3O2 (±0.014 eV)

{"isomer": "O=C(Nc1ccc2[nH]cnc2c1)[C@]12CCCCC[C@H]1CCO2", "enthalpy_above_the_lowest_of_these_ev": 0.000}
{"isomer": "O=C(Nc1ccc2[nH]cnc2c1)[C@]12CCCCC[C@@H]1CCO2", "enthalpy_above_the_lowest_of_these_ev": 0.057}

C11H20F2N2O4 (±0.013 eV)

{"isomer": "CO[C@]1(O)[C@H](C(C)C)C[C@@H]([N+](=O)[O-])[C@]1(C)C(N)(F)F", "enthalpy_above_the_lowest_of_these_ev": 0.000}
{"isomer": "CO[C@]1(O)[C@H](C(C)C)C[C@H]([N+](=O)[O-])[C@@]1(C)C(N)(F)F", "enthalpy_above_the_lowest_of_these_ev": 0.028}
{"isomer": "CO[C@]1(O)[C@H](C(C)C)C[C@@H]([N+](=O)[O-])[C@@]1(C)C(N)(F)F", "enthalpy_above_the_lowest_of_these_ev": 0.116}
{"isomer": "CO[C@]1(O)[C@H](C(C)C)C[C@H]([N+](=O)[O-])[C@]1(C)C(N)(F)F", "enthalpy_above_the_lowest_of_these_ev": 0.225}

C15H26N2O3S3 (±0.014 eV)

{"isomer": "NS(=O)(=O)C1(C(=O)NC[C@]23CCCS[C@@H]2CSC3)CCCCC1", "enthalpy_above_the_lowest_of_these_ev": 0.000}
{"isomer": "NS(=O)(=O)C1(C(=O)NC[C@]23CCCS[C@H]2CSC3)CCCCC1", "enthalpy_above_the_lowest_of_these_ev": 0.158}

C5H6F3NO3 (±0.01 eV)

{"isomer": "O=[N+]([O-])OC/C=C/CC(F)(F)F", "enthalpy_above_the_lowest_of_these_ev": 0.000}
{"isomer": "O=[N+]([O-])OC/C=C\\CC(F)(F)F", "enthalpy_above_the_lowest_of_these_ev": 0.024}

C6H10BNO3 (±0.009 eV)

{"isomer": "C#CO[C@H]1[C@H](CN)[C@@H]1B(O)O", "enthalpy_above_the_lowest_of_these_ev": 0.000}
{"isomer": "C#CO[C@H]1[C@H](CN)[C@H]1B(O)O", "enthalpy_above_the_lowest_of_these_ev": 0.150}
{"isomer": "C#CO[C@H]1[C@@H](CN)[C@@H]1B(O)O", "enthalpy_above_the_lowest_of_these_ev": 0.160}
{"isomer": "C#CO[C@H]1[C@@H](CN)[C@H]1B(O)O", "enthalpy_above_the_lowest_of_these_ev": 0.227}

-----

Calculated positions (Å) and forces (eV/Å, ±0.009), a distorted molecule. Atoms in the order of the SMILES, hydrogens last

# C=Cc1ccc(CC#N)o1

Energy above the relaxed shape: 8.554 eV

C1: at (-0.839, -1.845, -2.415); force (0.193, 2.108, -1.268)
C2: at (0.376, -1.314, -1.967); force (-3.175, -3.894, -3.895)
C3: at (0.707, -0.710, -0.858); force (-0.881, 5.164, 8.010)
C4: at (1.808, -0.300, -0.106); force (0.394, 2.345, 0.216)
C5: at (1.436, 0.608, 0.957); force (-8.149, -5.130, -6.922)
C6: at (-0.342, 0.480, 1.053); force (15.030, -2.287, -5.949)
C7: at (-0.972, 1.121, 2.048); force (-8.394, -3.977, 1.933)
C8: at (-0.973, 2.470, 2.289); force (2.324, -15.719, 2.699)
N9: at (-1.117, 3.469, 2.037); force (-2.377, 19.641, -3.642)
____________
-- end --

This may be the world's strongest drill bit, which suddenly opened the barrier of the kingdom of God. He did not hesitate to rush out and turned and ran.

He only ran for a while, and there was a loud noise behind him. The **** of justice finally couldn’t stand it anymore. The dragon of chaos flew with his tail, coughing blood and falling out, and fell into the void outside the goddess of the goddess.